Category: Computer Workstation

  • What To Look For In a CAD PC In 2022

    What To Look For In a CAD PC In 2022

    Computer-Aided Design (CAD) is an exceptionally demanding task to run on your PC or laptop. To render high-quality photo-realistic graphics in 3D is a task that takes enormous amounts of processing.  Running CAD applications such as AutoCAD for 3D modeling requires a modern high spec machine. Thankfully in 2022, there will be a range of…

  • 5 Things to Consider When Buying a Computer for Graphic Design

    5 Things to Consider When Buying a Computer for Graphic Design

    Anyone in the graphic design industry will agree that a workman is only as good as his tools. Your computer will have a massive sway on the course of your career and will determine if you will express yourself as clearly as you wish and how long it will take for you to complete projects. …

  • What Should the Best CAD Setup Include in 2020?

    What Should the Best CAD Setup Include in 2020?

    Preparing your CAD setup for the new year? Professional or hobbyist, your CAD gear is your arsenal and needs to be the all-in-one for a smooth and hassle-free CADing session. If you can dish out the cash, this article aims to take you through each of the items that you definitely need for a setup (workspace…

  • Screen setups for CAD – Landscape vs. Portrait

    Screen setups for CAD – Landscape vs. Portrait

    Looking for the best screen setups for CAD? Well, the first thing that comes to mind when I personally want to setup a new system or rig is the display. That’s because at the end of the day, the display will be what I use to see what the system chooses to show me. For…

  • Top 5 SSD of 2020

    With almost 4 new mainstream abstractions for the SSD technology, we got around to putting the best options available in the market head to head. Reviewing the top products from each category we also added an extra product from the category we think will be the new thing in the coming future. Read on for…

  • Best Mobile Workstation for CAD in 2020

    Best Mobile Workstation for CAD in 2020

    The best mobile workstation for CAD is a notch above in performance to the rest of the personal computers. It requires stability in architecture and a clockwork-precise arrangement of hardware for the ultimate level of internal communication and processing. Furthermore, it requires a CAD GPU (Graphics Processing Unit) and other particular assortments for the latest…

  • Choosing the Best CAD Workstation Furniture

    Choosing the Best CAD Workstation Furniture

    CAD furniture by itself is an extension of furniture and arrangements that maximize a CADer’s comfort during the experience. The furniture complements the person more than the software, as is the case when you’re building your workstation from scratch. The furniture allows you to house all your equipment, with progressive advancements in design and function.…

  • Guide to the Best CPU for CAD Workstation

    Guide to the Best CPU for CAD Workstation

    The CPU is the core of your system unit. It is the source of all logical reasoning and processing power whilst maintaining a queuing mechanism stronger than any human mind or hand is capable of. This scheduling or queuing mechanism allows every nano-second’s worth of time to be utilized in order to multi task with…

  • Best Graphics Card for CAD Programs in 2018

    Best Graphics Card for CAD Programs in 2018

    The graphics card or GPU is either the second or the third most important element to CADing, no matter what your experience or nature of the job. The GPU aids the processor by taking over the visual components freeing the CPU for its own workload. Nowadays, GPUs (Graphical Processing Unit, or just graphics cards) are…

  • Best RAM for CAD Workstations in 2018

    Best RAM for CAD Workstations in 2018

    RAM or Random Access Memory is the primary memory unit in a computer workstation, whether desktop, laptop or mobile device. It’s faster than your 2TB hard drive because it has no moving parts and can works faster than any other memory since it’s just electronic circuitry navigating electrical signals. That is why your processor works…

  • Best CAD SSD Reviews for 2018

    Best CAD SSD Reviews for 2018

    Secondary memory, as we computer scientists call it, is one of the most neglected aspects of computing. Up until a few years ago, if you had enough space, that’s all that mattered. Even the transition from ATA to SATA wasn’t as phenomenal a shift, as was brought along with the introduction of the SSD. Before…

-- a data listing --
/*
Deprotonation enthalpies (calculated, gas phase, 298.15 K, from a machine-learned potential, ±0.02 eV):

NC(=O)c1nccc([N+](=O)[O-])n1:

{"ion_formed": "[NH-]C(=O)c1nccc([N+](=O)[O-])n1", "atom": "N", "deprotonation_enthalpy_ev": 15.309}

NCc1ccnc(C=O)n1:

{"ion_formed": "[NH-]Cc1ccnc(C=O)n1", "atom": "N", "deprotonation_enthalpy_ev": 16.345}

NCc1ccnc(CN)n1:

{"ion_formed": "[NH-]Cc1ccnc(CN)n1", "atom": "N", "deprotonation_enthalpy_ev": 16.556}
*/

  • Best CAD Keyboard Reviews for 2018

    Best CAD Keyboard Reviews for 2018

    With CAD becoming increasingly popular it is hardly surprising to find computers and accessories tailored for CAD professionals. There is one accessory however that has not taken its turn towards CAD which is the CAD keyboard. Let me get this out of the way first. There is no such thing as a CAD keyboard Having a penchant for…

  • Review Guide for the Best 3D Mouse for CAD

    Review Guide for the Best 3D Mouse for CAD

    For people involved in CAD projects, having a simple mouse would suffice but that is because the idea and reasoning behind purchasing a 3D mouse is quite obscure to most people. Here in this article I will discuss why you should buy the best 3D mouse for CAD, what to look for when buying a 3D…

  • Best CAD Workstation Reviews of 2018

    Best CAD Workstation Reviews of 2018

    CAD is no longer a software category. It’s no longer committed to mini computers the size of a car. CAD is now an entire discipline. It encompasses masses of hobbyists, engineers, construction professionals, architects and builders of all sorts. This discipline in turn requires a separate category of computers known as Workstations. Welcome to this article discussing…

  • Best Laptop for Solidworks in 2018

    Best Laptop for Solidworks in 2018

    Here we will discuss the ingredients needed for a laptop for Solidworks. We will focus on the best laptop for SolidWorks, because of the much needed mobility for everyone from freelancers to professional CAD designer, illustrators etc. (if you’re working with AutoCad you can check these options for best laptop for AutoCad). SolidWorks due to…

  • Best CAD Monitors for Various Budgets

    Best CAD Monitors for Various Budgets

    When it comes to selecting hardware for your CAD system, the first thoughts that come to mind are often related to “horsepower” – lots of RAM, a high-end graphics card, a large and fast hard drive.  While having a high-end system is one of the most important aspects of an excellent user experience with SolidWorks,…

  • A Guide to the Best Computer for SolidWorks

    A Guide to the Best Computer for SolidWorks

    If you’re thinking about getting SolidWorks, one of the first things to consider is the computer you’ll be using to operate the software. SolidWorks is high-end software, and it’s an immensely powerful tool when it comes to design. Consequently, it runs best on higher-end hardware, and you want to budget and plan wisely when selecting…

  • Build Your Own CAD Workstation – Build List and Reviews

    Build Your Own CAD Workstation – Build List and Reviews

    Recently, I have had the chance to put together a CAD workstation build for myself. I finally was able to afford and build my own workstation. But in doing so, I was unable to go to the very extreme and build myself a system which could, if not would, last the technical changes for a…